**Material**
Distorted molecules: calculated positions (Å), displacements from the relaxed shape (Å), forces (kJ/mol/Å, ±0.9) and work on the way back, half of force times distance (kJ/mol); atoms in the order of the SMILES, hydrogens last

**CC(=O)C/C=[N+](/C)[O-]**

Positions:
C1 -2.185 -1.291 0.747
C2 -0.669 -1.317 0.655
O3 0.039 -1.678 1.531
C4 -0.188 -0.984 -0.828
C5 1.050 -0.117 -0.655
N6 0.741 1.149 -0.215
C7 1.837 2.130 -0.161
O8 -0.345 1.558 0.124
H9 -2.506 -0.196 0.672
H10 -2.717 -1.864 0.058
H11 -2.443 -1.589 1.793
H12 -0.918 -0.532 -1.398
H13 0.230 -1.883 -1.321
H14 2.023 -0.290 -1.043
H15 2.663 1.677 -0.406
H16 1.550 2.922 -0.618
H17 1.957 2.282 0.918

Displacements:
C1 0.004 -0.020 -0.043
C2 0.031 -0.031 0.040
O3 -0.029 -0.131 0.021
C4 -0.015 0.001 -0.036
C5 0.063 -0.052 0.074
N6 -0.031 0.035 0.005
C7 -0.012 0.037 -0.088
O8 0.030 0.074 -0.076
H9 0.030 0.054 0.043
H10 -0.053 0.041 0.018
H11 0.010 0.016 0.005
H12 0.050 0.003 -0.010
H13 0.112 0.049 -0.072
H14 0.032 0.020 -0.013
H15 -0.114 -0.014 0.059
H16 -0.005 -0.066 -0.007
H17 0.018 -0.038 -0.067

Forces:
C1 39.4 252.5 308.1
C2 -221.2 -44.1 -319.9
O3 119.4 -4.5 99.3
C4 387.1 -124.7 257.4
C5 -287.2 265.3 36.7
N6 421.7 -285.3 -215.2
C7 -233.2 -336.9 566.1
O8 -308.8 50.9 89.1
H9 38.8 -135.6 -18.7
H10 -48.5 -89.7 -126.8
H11 3.5 3.1 -84.9
H12 -154.1 98.8 -102.9
H13 -76.7 4.4 34.9
H14 47.5 -8.1 -2.7
H15 433.0 -195.0 -205.4
H16 -143.4 490.1 -295.6
H17 -17.1 59.1 -19.4

Work:
C1 9.1
C2 9.1
O3 0.4
C4 7.6
C5 14.6
N6 12.1
C7 29.7
O8 6.1
H9 3.5
H10 1.7
H11 0.2
H12 3.2
H13 5.4
H14 -0.7
H15 29.4
H16 14.8
H17 0.6

Sum of the work: 146.8 kJ/mol. Energy above the relaxed shape: 142.1 kJ/mol

**C=C(C)C[C@H](O)C(F)F**

Positions:
C1 0.008 0.865 -2.009
C2 -0.132 -0.069 -1.092
C3 -1.156 -0.881 -1.379
C4 0.791 -0.250 0.063
C5 0.006 0.257 0.931
O6 -0.487 1.535 1.166
C7 0.638 0.179 2.411
F8 1.772 0.720 2.325
F9 0.989 -1.144 2.752
H10 -0.332 1.072 -2.804
H11 0.937 1.464 -1.942
H12 -0.760 -2.018 -1.693
H13 -1.855 -0.920 -2.415
H14 -1.919 -1.078 -0.772
H15 0.844 -1.290 0.135
H16 1.635 0.264 0.010
H17 -0.866 -0.388 1.214
H18 -0.591 1.703 0.185
H19 0.136 0.595 3.424

Displacements:
C1 -0.122 -0.005 0.128
C2 -0.040 0.065 0.191
C3 0.019 0.266 0.124
C4 0.072 0.020 0.087
C5 0.081 0.032 -0.251
O6 -0.050 -0.048 0.103
C7 -0.083 0.060 -0.054
F8 -0.180 0.053 -0.001
F9 0.090 0.052 -0.017
H10 0.132 0.083 0.228
H11 0.007 -0.115 0.027
H12 -0.011 0.132 -0.135
H13 -0.136 0.031 0.010
H14 -0.029 0.072 -0.093
H15 -0.148 0.024 -0.008
H16 0.002 -0.054 0.108
H17 0.100 0.009 -0.111
H18 0.044 -0.045 0.050
H19 -0.088 -0.013 0.124

Forces:
C1 824.1 46.9 937.9
C2 319.5 334.9 -296.0
C3 -378.4 -853.0 -623.1
C4 112.9 -316.8 -802.6
C5 -772.6 8.9 1681.7
O6 25.7 178.4 -491.3
C7 -206.5 -254.6 215.9
F8 424.3 285.1 -20.9
F9 -93.1 -7.0 -31.0
H10 -589.6 176.3 -989.6
H11 -26.3 -3.1 39.5
H12 -49.3 220.9 134.4
H13 217.0 156.9 201.1
H14 -250.8 -65.7 327.8
H15 75.1 -146.2 75.6
H16 393.8 171.0 -92.3
H17 21.2 -11.4 -119.0
H18 -64.9 155.5 128.5
H19 18.0 -77.2 -276.3

Work:
C1 -9.6
C2 23.8
C3 155.7
C4 34.0
C5 242.2
O6 30.2
C7 4.9
F8 30.6
F9 4.1
H10 144.4
H11 -0.6
H12 -5.8
H13 11.3
H14 14.0
H15 7.6
H16 9.2
H17 -7.6
H18 1.7
H19 17.4

Sum of the work: 707.5 kJ/mol. Energy above the relaxed shape: 681.4 kJ/mol

**COc1ccc(P(=O)(O)O)o1**

Positions:
C1 -2.164 2.673 0.556
O2 -0.953 2.233 -0.047
C3 -0.666 0.681 0.164
C4 -1.374 -0.073 0.762
C5 -0.551 -1.223 0.567
C6 0.525 -0.823 -0.159
P7 1.911 -1.752 -0.715
O8 1.855 -3.138 -0.266
O9 3.234 -0.983 -0.270

**Request**
Give each line before this that contains "back".

**Reply**
Distorted molecules: calculated positions (Å), displacements from the relaxed shape (Å), forces (kJ/mol/Å, ±0.9) and work on the way back, half of force times distance (kJ/mol); atoms in the order of the SMILES, hydrogens last

WE ARE NOW UP TO MARS RETROGRADE, the last major astrological event of 2022 and the great warmup to the Pluto in Aquarius era that begins March 23, 2023. Retrogrades — particularly of inner planets — represent review phases. This one lasts between Oct. 30, 2022 and Jan. 12, 2023. I first covered Mars retrograde in an article from July called Rumors.
Retrogrades of distant, slow-moving planets, in my view, represent layered processes of moving forward in an incremental way, so that the work of the transit does not have to be done all at once. They often work in entirely different ways from inner-planet retrogrades. But all retrogrades point inward, and point to the past. They describe what has been suppressed.
Mars is retrograde second-least of all the planets, about 9.4% of the time. Venus is retrograde least of all, about 7.2% of the time, due to its proximity to Earth. For contrast, Mercury is retrograde about 19% of the time, and Pluto is retrograde about 44% of the time. (You can find the sources for this data not on the internet but in an essential go-to book for all serious students of astrology, the late, great Neil F. Michelsen’s Tables of Planetary Phenomena.)
Every single day, we are confronted with unbelievable developments about which we can do very little. This has a paralyzing effect, and leads people to turn their anger and resentment on themselves, which they experience mostly as guilt.
Mars Issues
Of all the planets, my assessment after decades of practicing astrology is that humans have issues with Mars. We are trained — all of us — to be aggressive, competitive and selfish, and to celebrate those things as holy virtues. This may happen at home; it may happen through cultural conditioning. There is plenty of “screw the other guy before he screws you” included in what we consider the usual way of the world.
Then there is anger. My old friend Debbe on Vashon Island used to say that everyone needs anger management. Our whole society stews in rage, and this is often baited, provoked, capitalized on and used against people. Every single day, we are confronted with unbelievable developments about which we can do very little. This has a paralyzing effect, and leads people to turn their anger and resentment on themselves, which they experience mostly as guilt.
Many huff rage like shoe polish out of a paper bag. We have come to think it’s normal that people will tailgate at 80 mph, or fly past you on the right without even signaling. Driving is a terrible place to blow off steam and yet that is where a lot of it tends to happen.
Without Mars, of course, nothing would happen. It represents initiative and desire. We all need that. I know many people who could use a good bit more than they seem capable of.
Plenty to be Angry About
We have a lot to be angry about. That is a fact. The world is in outrageous condition right now, consumed in an inferno of corruption. It’s equally enraging how many people look the other way, or spit on those who express their sincere concerns.
I am not sure which is worse. We bitch about the corruption at the top, and overlook the corrupt conduct on the human-to-human level, where people have every incentive to treat one another with respect, but often do not.
Without Mars, of course, nothing would happen. It represents initiative and desire. We all need that. I know many people who could use a good bit more than they seem capable of. Yet some use Mars like the rock bands of old used to record albums or conduct whole tours driven by cocaine.
Plenty of what you see in the world was driven by cocaine, and plenty is driven by a toxic expression of Mars. I would consider both what Chinese medicine calls “false fire.”
We learn by repetition. This, any music student knows. You do things for the first time five times, and then maybe you get the notes in the right order.
A Review Phase
Students of A Course in Miracles are familiar with the “review phases” of the work. After the first 50 workbook lessons, there is a three-week recap. After each 20 or so lessons going forward, there is a 10-day review. About a third of the workbook takes place during a review. They are reassuring, and a good example of how to gain understanding and experience.
We learn by repetition. This, any music student knows. You do things for the first time five times, and then maybe you get the notes in the right order.
While Mars retrograde only covers about 17 degrees of the zodiac, it’s a rare opportunity that comes every two years to slow down the forward thrust, cool off the engines, and reflect. There are good reasons not to do so — among them various shades of regret.
The incentive here is to mend fences with anyone you may have needlessly provoked, rejected or offended the past few years. We need atonement as a society, and many of us have conducted ourselves in ways that defy any definition of respect.
The Human Sign Gemini
It happens that Mars will be retrograde in the first of the human signs Gemini, and one whose experience is central to human affairs: commerce, communication, getting along with our neighbors, and state of mind generally.
Gemini is one of the few signs of an animal-based divination system that shows people. And when humans first appear, they show up in a pair. So Gemini is about siblings, neighbors, neighborhood merchants, housemates, and partners of all kinds.
The incentive here is to mend fences with anyone you may have needlessly provoked, rejected or offended the past few years. We need atonement as a society, and many of us have conducted ourselves in ways that defy any definition of respect.
It is also fair to open up space to express resentment and disappointment with those who have wronged us, seeking some reconciliation.
Nobody eating a steak wants to think about a slaughterhouse or cattle car. So in a sense, denial is a necessary survival tool. But eventually it becomes a way to shut out all of reality.
The Neptune Challenge
The distinction of this Mars retrograde — unlike any recent one — is that it takes place in a square to Neptune. I covered this in the recent article Dream is Destiny, also presented on Planet Waves as Is There Life on Neptune.
And I covered this recently in an article called The Fog You Cannot See. Readers please take note of my determination to make typically invisible Neptune matters into something we can understand and consider. For those who want a cohesive overview of Neptune in Pisces, please check this article from February 2020.
The challenge here is overcoming denial and self-deception. I am aware that these things serve as a system that protects the psyche from overwhelm. Nobody eating a steak wants to think about a slaughterhouse or cattle car. So in a sense, denial is a necessary survival tool. But eventually it becomes a way to shut out all of reality.
Pretty much everyone has figured out that it’s easier to make a smashing success by lying and deception than it is by having integrity. We could do with a lot less of believing the ends justify the means. Thankfully there are enough successful people who refuse to live this way who help provide for the needs of others who cannot play the game.
Fritz and Laura Perls, early pioneers of Gestalt Therapy, taught that guilt is resentment turned against itself. This starts when we are very young — earlier than we have words to describe our feelings.
The Resentment Issue
Finally, there is the dual issue of resentment and guilt. The retrograde of Mars has a “turned on itself,” which reminds me of some ideas I learned researching guilt. What is this troubling emotion that seems to serve no creative purpose? I don’t mean sincere remorse; I mean a guilty conscience.
Fritz and Laura Perls, early pioneers of Gestalt Therapy, taught that guilt is resentment turned against itself. This starts when we are very young — earlier than we have words to describe our feelings.
Generally speaking, children, being the powerful yet powerless little critters they are, take upon themselves the notion of “fault and blame.” They cannot imagine adults (who are personifications of the gods and goddesses) making an error. If they do, it’s still the “fault” of the child. “If only I would’ve done this or that, daddy wouldn’t hit me.” “If I was more quiet, mommy wouldn’t drink.” And so on.
Since they are at “fault,” they are “guilty,” and since they cannot rage against the adults very successfully or have a real impact on the direction of events, they turn the resentment at being pruned, modified, corrected, disciplined, strongly directed, or dictated to, back at themselves. That is guilt.
I suggest we devote this Mars retrograde to a healing process. Note how few people talk about healing. Public and private discussions are almost always about power, rights, resources, and supposed fairness.
Untangling the Web
It’s fair to say that our lives, so often filled with the idea that we cannot influence the direction of events (or even assert ourselves, as Mars would call on us to do), can built up considerable frustration.
We are often caught in the web of control, of bosses, of taxes, of children, and our sexual relationships, are often holographic copies of these original crushing relationships with parents and teachers and others who “lead” children.
Yet as adults, the programming, the patterns, are contained within us. They are internalized, and then show up as behaviors that we model for others.
Check it out: do we have especially creative jobs? Dare we say what we feel, go where we want, be who we are, or have sex with who we desire? Or are we pruned, modified, dictated to, and denied out of existence by our own self-control? And then the natural response is to feel guilty for even wanting some freedom, and then resenting those conditions as a result.
I suggest we devote this Mars retrograde to a healing process. Note how few people talk about healing. Public and private discussions are almost always about power, rights, resources, and supposed fairness. We need a discussion of healing and people devoted to helping make it happen.
The planets are here to teach and serve us. The whole project of astrology, properly understood, is about healing that originates on the level of ideas and moves into the emotional and physical realms. Astrology is also here to tell us what learning is suitable for specific times and places. We now know something about its specific messages this time around, at least as I observe them to be speaking to us.
Mars retrograde needs a job. This is the one that I propose.